== Input ==
=====
# SrCaSn polymorphs (computed, from a machine-learned potential, ±7 meV/atom)

a) F-43m, 111.2 Å³ per formula unit, energy above the lowest 705 meV/atom; a = 7.633 Å
   Sr (0.750, 0.750, 0.750): 4 Sn at 3.31 Å, 4 Ca at 3.31 Å
   Ca (0.500, 0.000, 0.500): 4 Sr at 3.31 Å, 6 Sn at 3.82 Å
   Sn (0.000, 0.500, 0.000): 4 Sr at 3.31 Å, 6 Ca at 3.82 Å
b) Pnma, 102.9 Å³ per formula unit, energy above the lowest 0 meV/atom; a = 8.391 Å, b = 5.118 Å, c = 9.590 Å
   Sr (0.978, 0.750, 0.681): 5 Sn at 3.46–3.71 Å, 6 Ca at 3.78–3.95 Å, 4 Sr at 4.33–4.40 Å
   Ca (0.852, 0.750, 0.070): 4 Sn at 3.18–3.25 Å, 6 Sr at 3.78–3.95 Å, 2 Ca at 3.81 Å
   Sn (0.737, 0.750, 0.389): 4 Ca at 3.18–3.25 Å, 5 Sr at 3.46–3.71 Å

---

# SrSnP2O8 polymorphs

a) C2/c, 157.0 Å³ per formula unit, relative energy 0 meV/atom; a = 16.612 Å, b = 5.210 Å, c = 8.067 Å, β = 115.9 °
   Sr: 8 O at 2.59–2.73 Å
   Sn: 6 O at 1.98–2.05 Å
   P: 4 O at 1.50–1.56 Å
   O: 1 P at 1.50–1.56 Å, 0 to 1 Sn at 1.98–2.05 Å, 0 to 2 Sr at 2.59–2.73 Å
b) P-1, 154.1 Å³ per formula unit, relative energy 147 meV/atom; a = 5.539 Å, b = 6.759 Å, c = 9.128 Å, α = 110.6 °, β = 99.8 °, γ = 97.6 °
   Sr: 9 O at 2.39–3.27 Å
   Sn: 6 O at 1.94–2.31 Å
   P: 4 O at 1.49–1.61 Å
   O: 1 P at 1.49–1.61 Å, 0 to 2 Sr at 2.39–3.27 Å, 0 to 2 Sn at 1.94–2.31 Å

---

# Crystal structures (±6 kJ/mol per atom)

SrNiSn3
Space group I4mm (No. 107), 10 atoms in the conventional cell
Cell: a = 4.705 Å, c = 10.826 Å
Sr ×2 at 0.5000 0.5000 0.4989; neighbours 12 Sn at 3.42–3.59 Å, 5 Ni at 3.72 Å, 4 Sr at 4.71 Å
Ni ×2 at 0.0000 0.0000 0.3425; neighbours 5 Sn at 2.48–2.56 Å, 5 Sr at 3.72 Å
Sn ×2 at 0.5000 0.5000 0.0715; neighbours 1 Ni at 2.48 Å, 4 Sn at 3.04 Å, 4 Sr at 3.42 Å
Sn ×4 at 0.5000 0.0000 0.2496; neighbours 2 Ni at 2.56 Å, 6 Sn at 3.04–3.33 Å, 4 Sr at 3.58 Å
Volume 119.9 Å³ per formula unit, formation energy -237 kJ/mol
Same arrangement of atoms: BaNiSn3, SrPdSn3

LiAcTl2
Space group Fm-3m (No. 225), 16 atoms in the conventional cell
Cell: a = 7.666 Å
Li ×4 at 0.0000 0.0000 0.0000; neighbours 8 Tl at 3.32 Å, 6 Ac at 3.83 Å
Ac ×4 at 0.5000 0.5000 0.5000; neighbours 8 Tl at 3.32 Å, 6 Li at 3.83 Å
Tl ×8 at 0.2500 0.2500 0.2500; neighbours 4 Ac at 3.32 Å, 4 Li at 3.32 Å
Volume 112.6 Å³ per formula unit, formation energy -151 kJ/mol
Same arrangement of atoms: Mg2LaAc, GdDyZn2, YbErPt2, CaTbHg2

PbFe3P4O14
Space group P2_1/c (No. 14), 44 atoms in the conventional cell
Cell: a = 7.532 Å, b = 7.734 Å, c = 9.549 Å, β = 112.17 °
Fe ×4 at 0.8114 0.6231 0.9711; neighbours 6 O at 2.07–2.26 Å
Fe ×2 at 0.0000 0.5000 0.5000; neighbours 6 O at 2.09–2.16 Å
P ×4 at 0.6037 0.5547 0.2022; neighbours 4 O at 1.51–1.60 Å
P ×4 at 0.8878 0.2957 0.1940; neighbours 4 O at 1.51–1.60 Å
Pb ×2 at 0.5000 0.5000 0.5000; neighbours 8 O at 2.59–2.74 Å
O ×4 at 0.4024 0.5146 0.1928; neighbours 1 P at 1.52 Å, 1 Fe at 2.07 Å, 1 Pb at 2.74 Å
O ×4 at 0.6205 0.6763 0.0847; neighbours 1 P at 1.51 Å, 1 Fe at 2.14 Å, 1 Pb at 2.68 Å
O ×4 at 0.7271 0.6142 0.3637; neighbours 1 P at 1.54 Å, 2 Fe at 2.16–2.26 Å, 1 Pb at 2.66 Å
O ×4 at 0.6839 0.3694 0.1800; neighbours 2 P at 1.60 Å
O ×4 at 0.8443 0.1246 0.1109; neighbours 1 P at 1.51 Å, 1 Fe at 2.09 Å, 1 Pb at 2.59 Å
O ×4 at 0.9712 0.4227 0.1143; neighbours 1 P at 1.52 Å, 2 Fe at 2.12 Å
O ×4 at 0.0005 0.2848 0.3631; neighbours 1 P at 1.52 Å, 2 Fe at 2.09–2.12 Å
Volume 257.6 Å³ per formula unit, formation energy -4747 kJ/mol

CaPd2Si2
Space group I4/mmm (No. 139), 10 atoms in the conventional cell
=====

== To do ==
Give each line further up that contains "SrCaSn".

== Result ==
# SrCaSn polymorphs (computed, from a machine-learned potential, ±7 meV/atom)